A Quick Decision Saves A Life (Redwall Log)

From Redwall MUCK Wiki

RW Abbey: Entry

You stand on a grassy sward between two cottages. To the south you see a small, calm pond. To the north lies an open space where the Abbey has its feasts in the warmer seasons. To the east is the Great Hall, a massive structure that rises far above the abbey walls and is completed with large towers that pierce upwards into the sky. The main building is completed with a large, iron banded door that would allow one into the Great Hall.

Coolness has swept into the air now, bringing with it the autumn leaves of the orchards. Coating the trails that lace and move through the dying grass and flowers. Regardless of the death of plants, the area is beautiful in its gold and orange season. The abbey is sporting the colors in full pride.

     [G]reat [H]all      [C]limb to the [R]amparts      [A]bbey [P]ond
     [Ga]te [H]ouse      [Leave] through the gates      [Open] Ground
                         [C]hampion's [C]ottage

Hecktora hops all around waving a wing, the other loose her side, "Trouble kerwal"

Leon is just now coming out of the gate house and looks over at the bird but he keeps his distance for now.

Hecktora finally sits as a guard gets her calm she just crashed into the great hall doors, feathers askew, "Trouble, red stripe float down river."

Leon asks, "Red stripe? I could find the champion but I am unsure where he is for sure"

Hecktora waves her wing, "Red stripe not gots longs." She checks the wing at her side, “Tora no fly now."

Leon frowns, he is unsure what to do, “I don't know what to do, that’s not a good distance walking or running...is your wing broke?"

Hecktora nods and hops over, "No broke, sprain, no fly." She kaws loudly, "No save red stripe."

Leon frowns “They was for sure in the river or almost in the river?"

Hecktora blinks, "No rafty ,on shore."

-- calculated results --
____________
Calculated forces (kJ/mol/Å, ±0.9) and positions (Å), a distorted molecule. Atoms in the order of the SMILES, hydrogens last

COC(=O)C/N=C\c1ccc(N)cc1

Energy above the relaxed shape: 163.9 kJ/mol

26
forces, positions
C 342.2 -26.4 -68.1 4.045 2.338 0.138
O 275.2 4.1 127.3 3.196 1.641 1.017
C -442.6 63.7 -183.5 1.981 1.690 0.667
O 41.0 -115.3 186.0 1.588 2.267 -0.361
C 190.5 87.0 56.8 1.047 0.960 1.682
N 309.9 113.0 157.9 -0.217 1.625 1.782
C -298.5 -174.6 -141.7 -1.214 1.146 1.264
C 59.5 131.2 120.3 -1.475 -0.051 0.417
C 362.1 82.8 -351.9 -0.644 -0.331 -0.613
C -576.5 -62.8 475.7 -0.765 -1.388 -1.488
C 290.0 -103.0 -343.2 -1.975 -2.242 -1.201
N 154.2 137.7 53.5 -2.180 -3.422 -2.024
C 239.4 395.3 140.2 -2.839 -1.991 -0.195
C -252.5 -200.9 81.4 -2.563 -0.815 0.622
H 0.0 -39.1 35.7 3.764 3.384 -0.031
H -27.7 20.2 -9.5 4.058 1.819 -0.821
H -245.9 40.5 -14.3 5.169 2.226 0.493
H -17.1 -74.7 -53.3 1.003 -0.079 1.432
H -84.6 31.4 -100.4 1.607 0.971 2.672
H -120.9 78.0 23.8 -2.111 1.654 1.482
H -111.5 -102.6 93.5 0.170 0.419 -0.924
H 232.2 -68.5 -305.6 -0.173 -1.550 -2.264
H -28.8 35.7 80.4 -1.754 -3.456 -2.955
H -113.9 -41.7 -13.8 -3.118 -3.707 -2.035
H -231.8 -164.9 58.3 -3.603 -2.619 0.009
H 56.2 -45.7 -105.1 -3.232 -0.548 1.488

-----

Calculated tautomers (isolated molecules, 298.15 K, from a machine-learned potential, ±0.4 kcal/mol):

| tautomer A | tautomer B | ΔH (A to B) (kcal/mol) | ΔG (A to B) (kcal/mol) |
| --- | --- | --- | --- |
| NCc1cnccc1O | NCC1C=NC=CC1=O | 24.7 | 23.5 |
| NCc1cnccc1O | NCc1c[nH]ccc1=O | 6.2 | 5.5 |
____________

Leon nods and then goes towards the infirm quickly for supplies and his surcoat of herbs, yep walking infirmary. He also finds his whistle and pockets it heading into the open ground.

Pine, a novice follows him “Are we going somewhere today Brother Leon?”

Leon shakes his head “Just me”

Pine is nosey so he follows him to the open ground anyways.

RW Abbey: Open Ground

The Open Ground is a place for feasts, good times and just general social meetings. The wide-open space allows a large group of beasts to gather upon the plush grass and chat. But it also allows access to many places of the abbey, towards the walls of the abbey is the Bell Tower. Notable abbey defenders graves alongside the plot of land the massive structure takes up. A staircase shrouded by a case of stone allows one to make their way to the busy infirmary. The large brass lined doors to the lower dormitory are also evident from this position.

Dry, dying, brown grass is all that is left of the once plush, green, verdant pasture of the open ground. Autumn is now upon the abbey and as such, the time for this year's growth is over and it blows and crackles in the stiff wind that blows 'cross the open ground, whisking with it the dried leaves that arrive from the orchards as well. The dead and dying grass is now trampled flat -- having lost its living resilience -- by the many foot paws that cross it every day. Autumn indeed has even Redwall Abbey in its happy, festive clutches.

Exits: [Gr]aveyard, [Up] the stairs to the Ramparts, [G]arden of the [L]ate Rose, [A]long [S]ide the [I]nfirmary, [B]ell [T]ower, [Infirm]ary, Lower [Dorm]itory, Redwall [Entry]

Leon walks into the open area and frowns, he paces and sighs. He is not the type to usually think of an idea like this, he be called insane but he pulls out a whistle given to him and blows on it, a passing novice, Pine, chuckles "Tis broke Brother Leon" He shakes his head and blows again before speaking “Trust me it is not..and that’s if anyone is around"

Thunderwing is around and he hears the sound and circles around looking down at the abbey and then comes down slowly for a landing, "Vhat Vant with Thunderwing? Drop of supplies not to Ferravale place?"

Pine backs up a little when he sees the eagle “Wow..’” He says quietly.

Leon shakes his head “NO, decided to wait till after the feast for that so..yeah that’s later, the infirm supplies there should be good for a couple days. I..."He gulps and asks as he climbs onto his back before he changes his mind "Need to help someone maybe" He fixes his surcoat of herbs and his healers bag “By bridge maybe or close there...one by a stream...river, let’s just go"

Thunderwing nods in understanding and looks at Pine “Shrew step back…back back need rooms fly”

Pine steps back more and watches the bird, he just seems speechless.

Leon just holds on tight, he also uses some rope to tie around the eagle’s middle, yes he avoids wings so he can fly very easily and closes his eyes once he feels them going airborne and just breaths calmly and opens his eyes slowly.

==== They take to the air and fly around a while go by the dirt road, some woods and by the bridge area finally, Oh and the sky!!!=============-

Thunderwing carefully flies along and uses keen eyes to scan the ground, ”Thunderwing not seeing no squrrelbeasts none”

Leon just nods slowly, “Ok..ok well keep looking you can see better than I can. See something we can land ok?”

Thunderwing goes a little higher and flaps his wings, he also goes a little faster as time was said to be against them after all.

Leon just takes a deep calming breath, he keeps his eyes closed and decides he will wait to open them.

Thunderwing flies till they are by the bridge, ”Thunderwing looks for squirrelbeast now, he will get lower now”

Leon opens his eyes and nods as he peers down”O..ok Sounds good let’s just do this before it gets late”

Thunderwing nods as he scans, most likely for a good hour, or just under an hour.

Leon is slowly getting use to air travel, but after heading off he quickly decided it was a bad idea and just as fast found out he was stuck with his idea. He holds on tight every time he peeks down and gets a bit dizzy"Ok...ok you see anything? Maybe it’s a bad idea or the bird was seeing things"

Thunderwing scans the area as he soars around. He can fly fairly quick when he wants to and even let his friend place a strap of sort on his midsection to hold on better so he could go faster. “Thunderwing not seeing anything" He gets a little lower.

Leon looks down and frowns, they are lower now but it's still flying and he has yet to totally relax during it.

Laying on the raft mumbling incoherently Sarah is on her stomach, her red streak that goes from her head to tail tip on display her green tunic barely hanging on her, she very thin, her left leg looking bent oddly, the raft bobs in the water almost dislodging from the shore.

The eagle sees movement and lands, he nudges the mouse "Thunderwing finds squirrlbeast"

Leon slowly opens his eyes and slides off carefully and goes over to carefully move her, with the eagles help if need be and onto the shore better so he can better look at her. He checks her pulse, any wounds and checks her leg.

Thunderwing carefully helps move the raft for the mouse and then steps back and tilts his head watching his mouse friend tend to the injured and ill squirrel maid.

Sarah moans as she is pulled onto the shore she mumbles, “Mommy sorry ben." She is alive, weak, dehydrated, the left leg broken, and minor scrapes, not to mention she is filthy. Sarah keeps babbling softly not making much sense.

Leon catches some of what is said, he is in healer mode right now as he has a water canteen with him to clean off wounds. He also offers her some water to drink, placing the canteen to her lips. “Here...take small sips if you can" He looks to the eagle as he is unsure how to do this, but he will try, but first there is applying healing herbs to the wounds, and bandaging them.

Thunderwing stays close by and acts as a guard, and he has made it his vow  to protect the mouse and stay here till they head back to the abbey.

Sarah sips the water and coughs, she settles back down after a few moments, not flinching once, as the cuts are cleaned and dressed. "Papa I am sorry," Seems she is delusional.

Leon checks her pulse again and frowns "We can't stay here, need to get her to the abbey and carefully" Maybe riding an eagle sometimes can be a thing for him, it does seem to get him around faster and clearly helps to save lives. He stands and looks around with a frown. "Ok..let's do this.”

Sarah groans as she is carefully picked up.

After she us carefully place on the eagle, Leon climbs on and will make sure neither fall and that Thunderwing takes it easy on the way back.

Thunderwing will take it very easy, no real hurry to get back. He also lands carefully in the open ground by the infirm.

Leon carefully gets off and then lifts the squirrel maid and takes her inside the infirm “Tell the guards I am back..”

Thunderwing nods and heads off to do just that.

RW Abbey: Infirmary

Several beds are lined against the red sandstone walls of the Abbey's Infirmary. An examination table, separated from the rest of the room by hanging blankets, rests against the far wall. Tucked into a small alcove is a sizeable workbench with various containers for mixing and preparing medicinal compounds. Against another wall is a desk for use by the Infirmary Keeper. A curtained off alcove behind the desk hides a locked door to the Infirmary's supplies and linens.

Exits: Infirmary [Rec]overy Room, [H]ealer's [D]ormitory, [O]pen [G]round, [Hall]

Leon makes it inside and carefully lays her on a cot, he nods to a novice to help get a clean robe, they can also better clean her off better. The healer mouse already cleaned around the wounds and maybe he can see any new ones or bruising. He makes sure to be extra careful with her leg and looks for a stick to help the leg if it's needed but fist he carefully checks her leg.

Sarah passes out on the trip back, she lays limp, breathing nice and slow, for the better she is out, her leg is broke and was set but needs to be reset and splinted, she has swelling in both ankles, her paws a little blistered no shoes of any kind. once cleaned some her red streak markings are clear, from her head to tail tip runs a streak of red fur.

Leon studies the fur markings. He frowns and has another healer help him reset the leg, and splint it carefully before he looks at the ankles "Should heal..slowly, she may of walked too much maybe but should recover “The other healer nods as Leon sits down in a chair by the squirrel's cot. He is worn out now himself.

Sarah sleeps quietly breathing nice and slow, she will take some nursing back but Sarah is alive, she mumbles a name again, "Ben"

Leon does catch the name, he knows who Ben is as he watches the squirrel maid. When she is more awake he can see about getting her some thin soup to drink and some water. He stays in the chair and quietly speaks with another healer.

Sarah sleeps for a while before waking mumbling some, she calms down after a few moments and tries to sit up her body so weak

Leon looks ready to fall asleep when his son taps him and Leon just nods,"Come on dad...you need to slleep".."Sleep..." Leon mutters. Caleb helps him back to the gatehouse andwill help his father to bed, and tell Angela whats going on in the infirm, she can hopefully keep an eye on the squirrel for a few hours.

Healers will make sure Sarah rests and stays layed down for now. A close eye by someone will always be there.